Hi. You look a little lost,
& I have some advice for you!

You are going to feel overwhelmed.

I started the process of coding only four short weeks ago. I had absoltely no idea what the hell I was doing, and there was a big part of me that didn't believe I'd actually be able to learn how to become a front-end web developer. The honest truth is that I wanted to buy myself more time while everyone around me watched and waited for me to find my next stable source This path is anything but an easy way out, but more than anything, it's rewarding as hell. You will feel like you're in over your head most of the time. Just when you feel like you're on top of a lesson or a new skill, you'll feel just as quickly that familiar sense of being defeated once again. Push through it. Stay up late to go over it one more time. Re-do the project without the helpful hints and answer codes. Take redundant notes you "know you'll never look back on." (You're going to be scowering your notebook for those "useless" notes after a few lessons.) Put in the extra thirty minutes to really get these skills under your skin. You are worth the time and energy it takes to learn such an amazing skill like coding. But beyond learning something new, you're worth this investment. You are worth feeling proud of!

Detail. Detail. Detail.

Have you ever been so sure something was perfectly written out and spell checked, just to come back to it a few hours later with fresh eyes and see a bunch of typos? Imagine that, but times a million. Your code must be perfect for it to work. There are no grey areas in HTML and CSS. It either works or it doesn't. That happens to be one of my favorite parts about web-development, but it isn't everyone's cup of tea. All I have to say is...learn to love nitty gritty details. But you're in luck! You don't have to rely solely on the power of your own eyes. There are amazing resources online to help you "verify" your code. This is important to utilize not only if you are running into an issue you can't seem to fix. Verrifying your code is essential to completing a team project -- You won't always be the only one looking at your code. While you might understand your messy, un-nested, un-indented, non-commented, out-of-order code, what will happen when you are collaborating on an entire team of web-developers who need to make sense of your code? They will need to effortlessly pick up where you left off. Time is money, and coder's don't come cheap. Verify those pesky detials and respect those that tend to your code after you. (You'll also save yourself a lot of hastle in the long run, as well.)

Set your own pace.

Next comes simulation data. The page continues afterwards.
## Relaxed crystal structures (calculated, from a machine-learned potential, ±0.05 eV per atom)

### Sr2CrN2
Space group C2/c (No. 15), 40 atoms in the conventional cell
Cell: a = 5.484 Å, b = 11.377 Å, c = 12.163 Å, β = 97.47 °
Sr ×8 at 0.7775 0.8086 0.1379
Sr ×8 at 0.7828 0.1072 0.0767
Cr ×8 at 0.6686 0.9822 0.3318
N ×8 at 0.7359 0.8352 0.3634
N ×8 at 0.7251 0.0954 0.4282
Volume 94.0 Å³ per formula unit, formation energy -3.18 eV per formula unit

### NaTi5O10
Space group P-1 (No. 2), 64 atoms in the conventional cell
Cell: a = 8.363 Å, b = 9.428 Å, c = 10.008 Å, α = 82.24 °, β = 67.61 °, γ = 84.92 °
Na ×2 at 0.8024 0.7970 0.8029
Na ×2 at 0.6039 0.6010 0.5968
Ti ×2 at 0.1628 0.9610 0.6610
Ti ×2 at 0.0636 0.6687 0.9540
Ti ×2 at 0.2643 0.8673 0.1506
Ti ×2 at 0.3344 0.7360 0.4479
Ti ×2 at 0.5373 0.9352 0.6478
Ti ×2 at 0.1313 0.5362 0.2489
Ti ×2 at 0.4339 0.6397 0.9440
Ti ×2 at 0.0332 0.2401 0.5425
Ti ×2 at 0.2372 0.4421 0.7435
Ti ×2 at 0.3623 0.1585 0.8565
O ×2 at 0.0774 0.8150 0.8262
O ×2 at 0.0385 0.9149 0.2888
O ×2 at 0.1055 0.8298 0.5445
O ×2 at 0.2966 0.5721 0.8569
O ×2 at 0.0908 0.3687 0.6505
O ×2 at 0.4083 0.8811 0.5354
O ×2 at 0.0075 0.4793 0.1347
O ×2 at 0.2105 0.6757 0.3349
O ×2 at 0.1696 0.2824 0.9182
O ×2 at 0.3871 0.9199 0.2690
O ×2 at 0.1906 0.7190 0.0700
O ×2 at 0.7140 0.9768 0.9697
O ×2 at 0.5268 0.7810 0.7735
O ×2 at 0.1257 0.3794 0.3692
O ×2 at 0.3290 0.5821 0.5696
O ×2 at 0.6864 0.9667 0.2523
O ×2 at 0.4903 0.7662 0.0571
O ×2 at 0.7645 0.8769 0.5155
O ×2 at 0.3659 0.4813 0.1139
O ×2 at 0.5642 0.6856 0.3133
Volume 180.6 Å³ per formula unit, formation energy -50.63 eV per formula unit

### Li7Co3Mn2O12
Space group P1 (No. 1), 24 atoms in the conventional cell
Cell: a = 2.820 Å, b = 5.096 Å, c = 14.133 Å, α = 88.15 °, β = 89.94 °, γ = 89.96 °
Li ×1 at 0.5016 0.4846 0.9907
Li ×1 at 0.0020 0.3215 0.8250
Li ×1 at 0.4875 0.1708 0.6605
Li ×1 at 0.0000 0.0019 0.4952
Li ×1 at 1.0000 0.6547 0.1706
Li ×1 at 0.4991 0.8732 0.3459
Li ×1 at 0.5017 0.5115 0.5084
Mn ×1 at 0.0013 0.9815 0.9943
Mn ×1 at 0.5003 0.1688 0.1675
Co ×1 at 0.5024 0.8120 0.8308
Co ×1 at 0.0071 0.6680 0.6653
Co ×1 at 0.9991 0.3841 0.3522
O ×1 at 0.5011 0.8627 0.0786
O ×1 at 0.0026 0.6526 0.9071
O ×1 at 0.5079 0.5325 0.7473
O ×1 at 0.9911 0.3788 0.5985
O ×1 at 0.0001 0.0040 0.2346
O ×1 at 0.4989 0.1850 0.4162
O ×1 at 0.5014 0.1183 0.9141
O ×1 at 0.0029 0.9574 0.7556
O ×1 at 0.4930 0.8257 0.5969
O ×1 at 0.9990 0.6798 0.4116
O ×1 at 0.0004 0.3197 0.0890
O ×1 at 0.4996 0.4509 0.2440
Volume 203.0 Å³ per formula unit, formation energy -44.60 eV per formula unit

### SrCaGdNbO6
Space group F-43m (No. 216), 40 atoms in the conventional cell
Cell: a = 8.343 Å
Sr ×4 at 0.0000 0.0000 0.0000
Ca ×4 at 0.5000 0.0000 0.0000
Gd ×4 at 0.7500 0.7500 0.7500
Nb ×4 at 0.2500 0.7500 0.7500
O ×24 at 0.0145 0.2500 0.2500
Volume 145.2 Å³ per formula unit, formation energy -32.11 eV per formula unit

### NaAlMo2O8
Space group C2/c (No. 15), 48 atoms in the conventional cell
Cell: a = 9.623 Å, b = 5.216 Å, c = 13.267 Å, β = 90.61 °
Na ×4 at 0.0000 0.9275 0.2500
Al ×4 at 0.5000 0.5000 0.5000
Mo ×8 at 0.6747 0.9647 0.1183
O ×8 at 0.6709 0.0826 0.2391
O ×8 at 0.5969 0.1987 0.0411
O ×8 at 0.6502 0.4073 0.4190
O ×8 at 0.9258 0.1752 0.3874
Volume 166.5 Å³ per formula unit, formation energy -28.15 eV per formula unit

### Fe3PtN
Space group Pm-3m (No. 221), 5 atoms in the conventional cell
Cell: a = 3.844 Å
Fe ×3 at 0.5000 0.0000 0.0000
Pt ×1 at 0.5000 0.5000 0.5000
N ×1 at 0.0000 0.0000 0.0000
Back to the page.

You are now venturing into the world of working from home. Guess what that means? No more hands-free-knee-driving commutes to work on busy freeways with burnt out people eating their breakfast out of tupperware at
7:00 AM rush hour. You are working in the convenience of your own home. As beautiful and flexible as this is, it is also a big downside to being your own boss. A good friend of mine often says, "They tell you working for yourself is great because you get to set your own hours. What they don't tell you is... it's all of them." I hope you are great at setting boundaries around your time, but if you aren't, lucky you! You will be learning that skill very quickly if you have any interest in maintaining your sanity. The flexibility of being able to work from anywhere in the world, in your pajamas, without even brushing your teeth is the dream! Well, for the most part! This also means that you'll be confronted with many opportunities throughout the day to work when you are meant to be engaging in other things like with your family, your house work, school, your kids, dinner, etc. Don't get trapped in your work and become a slave to the thing you started to gain more freedom in the first place.

Love what you do.

If this sounds overly simple, it's because it is. As a web-developer, you will have the opportunity to take high paying jobs, and work for companies that have more money than you can even imagine. Before you start looking for a job, really have a think about what you want out of the coding/web-developer world. Do you want to work 40-60 hours a week? Do you only want to work part-time? Are you a stay at home mom just looking for supplimental income? Do you want to be a freelacer? Do you want to work for one large company on a big team of web-developers? Do you want to work for single-person local businesses? Will you charge by the hour, or adopt a "value-based" pricing model? Before you get carried away in the possibilities, think about why you started to pursue this career in the first place, and what you really want out of it. From there, you are able to accept jobs accoringly. This will ensure you are enjoying what you do 10 years... 15 years.... maybe even 30 years from now!